[Data]
'''
Crystal structures (computed, from a machine-learned potential, ±0.07 eV per atom)

Na5Al2Ti2SiP5O24
Space group P1 (No. 1), 117 atoms in the conventional cell
Cell: a = 8.541 Å, b = 8.553 Å, c = 21.326 Å, α = 89.93 °, β = 89.91 °, γ = 60.07 °
Na: neighbours 6 to 9 O at 2.26–3.01 Å
Ti: neighbours 6 O at 1.79–2.10 Å
Al: neighbours 6 O at 1.81–2.03 Å
Si: neighbours 4 O at 1.58–1.65 Å
P: neighbours 4 O at 1.50–1.58 Å
O: neighbours 0 to 1 P at 1.50–1.58 Å, 0 to 1 Al at 1.81–2.03 Å, 0 to 3 Na at 2.26–3.01 Å, 0 to 1 Ti at 1.79–2.10 Å, 0 to 1 Si at 1.58–1.65 Å
Volume 450.1 Å³ per formula unit, formation energy -111.02 eV per formula unit

Cr6Ni16Si7
Space group Fm-3m (No. 225), 116 atoms in the conventional cell
Cell: a = 11.020 Å
Cr ×24; neighbours 8 Ni at 2.62–2.84 Å, 4 Si at 2.84 Å, 4 Cr at 2.90 Å
Si ×4; neighbours 8 Ni at 2.24 Å
Si ×24; neighbours 8 Ni at 2.25–2.44 Å, 4 Cr at 2.84 Å
Ni ×32; neighbours 3 Si at 2.25 Å, 6 Ni at 2.50–2.58 Å, 3 Cr at 2.62 Å
Ni ×32; neighbours 4 Si at 2.24–2.44 Å, 6 Ni at 2.50–2.59 Å, 3 Cr at 2.84 Å
Volume 334.6 Å³ per formula unit, formation energy -10.47 eV per formula unit
Same arrangement of atoms: Mn6Ni16Ge7, Mn6Ni16As7

La2Pr2O7
Space group Fd-3m (No. 227), 88 atoms in the conventional cell
Cell: a = 11.081 Å
La ×16; neighbours 8 O at 2.40–2.62 Å
Pr ×16; neighbours 6 O at 2.21 Å
O ×8; neighbours 4 La at 2.40 Å
O ×48; neighbours 2 Pr at 2.21 Å, 2 La at 2.62 Å
Volume 170.1 Å³ per formula unit, formation energy -38.47 eV per formula unit
Same arrangement of atoms: Bi2Sn2O7, Lu2Sn2O7, Er2Mn2O7, In2Sn2O7

PmTh3
Space group Pm-3m (No. 221), 4 atoms in the conventional cell
Cell: a = 5.044 Å
Pm ×1; neighbours 12 Th at 3.57 Å
Th ×3; neighbours 14 Th at 3.57–5.04 Å, 4 Pm at 3.57 Å
Volume 128.3 Å³ per formula unit, formation energy 0.06 eV per formula unit
Same arrangement of atoms: Y3Ga, LiPr3, Pr3Np, Ho3Hg

LiCuPO4
Space group R3 (No. 146), 126 atoms in the conventional cell
Cell: a = 13.546 Å, c = 9.056 Å
Li ×9; neighbours 4 O at 1.92–2.02 Å
Li ×9; neighbours 4 O at 1.87–1.95 Å
Cu ×9; neighbours 4 O at 1.89–1.97 Å
Cu ×9; neighbours 4 O at 1.88–2.02 Å
P ×9; neighbours 4 O at 1.53 Å
P ×9; neighbours 4 O at 1.53–1.55 Å
O ×9; neighbours 1 P at 1.54 Å, 1 Cu at 1.95 Å, 1 Li at 1.95 Å
O ×9; neighbours 1 P at 1.54 Å, 1 Cu at 1.90 Å, 1 Li at 1.92 Å
O ×9; neighbours 1 P at 1.53 Å, 1 Cu at 1.89 Å, 1 Li at 1.95 Å
O ×9; neighbours 1 P at 1.55 Å, 1 Cu at 1.88 Å, 1 Li at 2.02 Å
O ×9; neighbours 1 P at 1.53 Å, 1 Li at 1.94 Å, 1 Cu at 1.97 Å
O ×9; neighbours 1 P at 1.53 Å, 1 Li at 1.94 Å, 1 Cu at 1.95 Å
O ×9; neighbours 1 P at 1.53 Å, 1 Li at 1.93 Å, 1 Cu at 2.02 Å
O ×9; neighbours 1 P at 1.54 Å, 1 Li at 1.87 Å, 1 Cu at 1.94 Å
Volume 80.0 Å³ per formula unit, formation energy -14.77 eV per formula unit
Same arrangement of atoms: LiMnPO4, LiVBO4, LiCoPO4, LiZnAsO4

Na2CaAlPS2O12
Space group Cc (No. 9), 228 atoms in the conventional cell
Cell: a = 15.320 Å, b = 8.570 Å, c = 21.949 Å, β = 98.14 °
Na ×4; neighbours 7 O at 2.26–2.62 Å
Na ×4; neighbours 7 O at 2.19–2.88 Å
Na ×4; neighbours 7 O at 2.27–3.03 Å
Na ×4; neighbours 7 O at 2.34–3.02 Å
Na ×4; neighbours 7 O at 2.27–3.03 Å
Na ×4; neighbours 6 O at 2.38–2.60 Å
Ca ×4; neighbours 7 O at 2.18–2.73 Å
Ca ×4; neighbours 6 O at 2.21–2.42 Å
Ca ×4; neighbours 9 O at 2.24–3.03 Å
Al ×4; neighbours 5 O at 1.80–1.88 Å
Al ×4; neighbours 4 O at 1.72–1.79 Å
Al ×4; neighbours 6 O at 1.84–2.12 Å
P ×4; neighbours 4 O at 1.49–1.57 Å
P ×4; neighbours 4 O at 1.51–1.56 Å
'''

[Task]
Keep only the lines before this with "PmTh3".

[Answer]
PmTh3